



Emphasis on structure:

  • Code layout/interfaces
  • Physical file layout etc.
  • Naming of files and classes etc.

My understanding is that if the implementation is completly different then your ok to use the layout as that can't really be 'copyrighted'?

For example if a solution has X, Y, Z projects with classes arranged in certain folders, each with a particular interface and passed around in a particular way. My question is: is this 'code design' copyrighted or free to use in my own project?


The test is, could you stand in front of a judge and convince him that your code which looks startlingly similar to the complainants code is not in fact a copy.

Essentially it would be a copy that only differs by implemntation... so your saying that would be deemed as a copy and therefore illegal?
Adam Naylor
I'm saying nothing is legal or illegal until it is found to be one or the other in a court of law.
+1  A: 

The chief recommendation you'll find on Stack Overflow is to consult a lawyer.

With that said, (and I am not a lawyer!), if the structure of code was all it took to be considered copyright infringement, it'd be awfully hard to develop software.

George Stocker
+1  A: 

What the copyright protects is the text. You say that you'll have the same hierarchy of files with the same layout and interfaces. This means that your text will have largely the same structure as the original and will look very similar to the original.

The page is interrupted here by calculated results:
<<<
## Crystal structures (calculated, from a machine-learned potential, ±5 kJ/mol per atom)

### CeAl3
Space group P6_3/mmc (No. 194), 8 atoms in the conventional cell
Cell: a = 6.434 Å, c = 4.595 Å
Ce ×2 at 0.6667 0.3333 0.7500
Al ×6 at 0.7134 0.8567 0.7500
Volume 82.4 Å³ per formula unit, formation energy -197 kJ/mol
Same arrangement of atoms: PuGa3, NdAl3, LaAl3

---

### Ba2V3HO9
Space group P2_1/m (No. 11), 30 atoms in the conventional cell
Cell: a = 7.847 Å, b = 6.124 Å, c = 9.138 Å, β = 113.16 °
Ba ×2 at 0.1795 0.7500 0.5901
Ba ×2 at 0.7609 0.7500 0.7554
V ×2 at 0.5000 0.0000 0.0000
V ×2 at 0.4508 0.2500 0.6652
V ×2 at 0.9379 0.7500 0.1729
H ×2 at 0.2230 0.7500 0.9723
O ×4 at 0.4933 0.0103 0.7803
O ×4 at 0.0010 0.9709 0.2934
O ×2 at 0.6922 0.7500 0.0486
O ×2 at 0.2270 0.2500 0.5418
O ×2 at 0.3232 0.7500 0.9334
O ×2 at 0.5744 0.2500 0.5520
O ×2 at 0.0531 0.7500 0.0515
Volume 201.8 Å³ per formula unit, formation energy -3989 kJ/mol

---

### MgNi2Ti2O6
Space group P1 (No. 1), 11 atoms in the conventional cell
Cell: a = 4.934 Å, b = 5.383 Å, c = 5.499 Å, α = 62.90 °, β = 64.96 °, γ = 66.72 °
Mg ×1 at 0.5647 0.4131 0.7493
Ti ×1 at 0.2679 0.1574 0.4990
Ti ×1 at 0.6735 0.7206 0.0630
Ni ×1 at 0.9761 0.1929 0.0882
Ni ×1 at 0.9359 0.7907 0.5039
O ×1 at 0.2112 0.3899 0.6936
O ×1 at 0.5449 0.3774 0.1439
O ×1 at 0.3199 0.9439 0.2377
O ×1 at 0.8839 0.0090 0.7589
O ×1 at 0.4966 0.8301 0.7075
O ×1 at 0.8793 0.5414 0.3383
Volume 114.0 Å³ per formula unit, formation energy -2488 kJ/mol


# Crystal structure (calculated, from a machine-learned potential, ±0.05 eV/atom)

### C2H9N11O2
Space group P2_12_12_1 (No. 19), 96 atoms in the conventional cell
Cell: a = 4.282 Å, b = 9.494 Å, c = 21.579 Å
H ×4 at 0.1958 0.3464 0.5508; neighbours 1 N at 1.01 Å
H ×4 at 0.3584 0.0787 0.2584; neighbours 1 N at 1.02 Å
H ×4 at 0.3329 0.2241 0.6491; neighbours 1 N at 1.02 Å
H ×4 at 0.5705 0.3208 0.1555; neighbours 1 N at 1.02 Å
H ×4 at 0.0138 0.7674 0.0442; neighbours 1 N at 1.02 Å
H ×4 at 0.2265 0.9944 0.4171; neighbours 1 N at 1.01 Å
H ×4 at 0.2478 0.3326 0.2477; neighbours 1 N at 1.02 Å
H ×4 at 0.2986 0.4308 0.1334; neighbours 1 N at 1.02 Å
H ×4 at 0.0182 0.7303 0.2850; neighbours 1 N at 1.02 Å
C ×4 at 0.1934 0.5576 0.4084; neighbours 3 N at 1.32–1.44 Å
C ×4 at 0.1426 0.1135 0.3417; neighbours 3 N at 1.32 Å
N ×4 at 0.0122 0.0721 0.6369; neighbours 2 N at 1.32 Å
N ×4 at 0.7500 0.1227 0.1449; neighbours 1 C at 1.33 Å, 1 N at 1.33 Å
N ×4 at 0.2713 0.0043 0.3712; neighbours 1 H at 1.01 Å, 1 C at 1.34 Å, 1 N at 1.40 Å
N ×4 at 0.5460 0.0378 0.1728; neighbours 2 N at 1.32 Å
N ×4 at 0.4992 0.4229 0.1583; neighbours 2 H at 1.02 Å, 1 N at 1.40 Å
N ×4 at 0.0762 0.2611 0.2561; neighbours 2 H at 1.02 Å, 1 N at 1.40 Å
N ×4 at 0.9808 0.6117 0.4542; neighbours 2 O at 1.22 Å, 1 C at 1.44 Å
N ×4 at 0.2119 0.1415 0.2833; neighbours 1 H at 1.02 Å, 1 C at 1.32 Å, 1 N at 1.40 Å
N ×4 at 0.3473 0.4376 0.4154; neighbours 1 C at 1.32 Å, 1 N at 1.33 Å
N ×4 at 0.0815 0.6748 0.0636; neighbours 2 H at 1.01 Å, 1 N at 1.40 Å
N ×4 at 0.0680 0.6906 0.1282; neighbours 1 H at 1.02 Å, 1 C at 1.33 Å, 1 N at 1.40 Å
O ×4 at 0.0601 0.0397 0.9994; neighbours 1 N at 1.22 Å
O ×4 at 0.1464 0.2245 0.0561; neighbours 1 N at 1.22 Å
Volume 219.3 Å³ per formula unit, formation energy 0.109 eV/atom


Crystal structures (computed, ±5 kJ/mol per atom)

CsTmW2O8
Space group C2/c (No. 15), 48 atoms in the conventional cell
Cell: a = 10.678 Å, b = 10.451 Å, c = 7.534 Å, β = 130.24 °
>>>

You may have hard time proving that it's not a copy. You better not try this.

+1  A: 

sharptooth is correct: Copyright is about text, the idea is that any text that needs creativity to write is under some protection against use by others.

The question is, if the structure of a project is something that falls under the needs creativity clause, because a text as "Hello world!" certainly doesn't.

The answer is: It depends. If you have a small project with 4 or 5 files in it, the structure is trivial, so my guess would be no. If you have a project with over 100 files, and the interfaces form a well defined structure that is somehow reflected in the file structure, the answer could very well be yes.

When in doubt, it doesn't hurt to ask whoever wrote the original solution. If he is a nice guy, he might feel flattered and tell you to go ahead with it. Maybe you want to offer citing his name in your documentation/about box, as this would give him some publicity. If you think his structure is so good that you want to copy it, he probably deserves that.

Disclaimer: IANAL, and this post can not be considered legal advice in any way


I'm not a lawyer, but I did read of a case quite a few years ago where one company successfully sued another for copying the structure of a large program exactly, with different code and names.

As far as the file format goes, if you copy a file structure for the purpose of being interoperable, you're probably on much sounder ground than if you copy an internal file format to save time and creativity. Copyright, in general, cannot be used to stop somebody from doing something, only to stop somebody from using somebody else's work to do it. Nor can unimaginative grunt work normally be copyrighted (at least in the USA); the courts have held that there has to be some creativity involved.

From a moral point of view, if copying the structure is so much easier than coming up with your own, then there's a good deal of value to the exact structure, and you should give credit somehow.

And, as always, I'm not a lawyer, this is not legal advice, and despite this it appears to me you may face legal problems. When doing something that is likely to have legal problems, get a lawyer. It can be so much cheaper than not getting one.

David Thornley

The below is of course not advice nor something to be relied on in any way.

As has been noted, for something to be protected under copyright law, it must have a degree of creativity. Or, to approach that from another perspective, where something is purely functional it cannot be protected under copyright law (but possibly it could be patented).

If the structure, as you described it, is purely functional in an unimaginative way, then it cannot be protected by copyright. This might be the case where you are coding for an API which requires certain classes to be placed in certain files and folders with a certain naming convention. However, note that if you are making a new API similar to such an API then you should not be surprised to find that creative choices have been made in doing the structuring, which would render the structure protected.

It could be, as was also noted already, that the quantity of code makes a difference. If within the structure there is very little code, then there is an increased chance that some creativity has been used in creating the structure.

It could also be that a structures would as such have been protected against copying had it not ended up in the public domain. For example, I would be surprised to find someone arguing that the MVC way of doing things is protected. It could also be that the structure you wish to copy is or could be released (possibly at a price) under a licence which allows you to do so, and allows you to modify.

Your own use of the word "particular" may well give you the answer. Things that are particular have a habit of involving creativity. Arguably this even extends to purely functional things, as illustrated by the patent law 'eureka' requirement that could be paraphrased as non-obvious novelty.

The consequences of a wrong assessment could be severe, so it would always be best to consult a copyright lawyer who can examine the structure.

E Wierda